[Task]
One line further down contains "C2/m (No.". Quote it in full.

[Data]
'''
Crystal structures (computed, from a machine-learned potential, ±1.2 kcal/mol per atom)

Na7Ag4Al11Si13O48
Space group P1 (No. 1), 83 atoms in the conventional cell
Cell: a = 11.527 Å, b = 12.149 Å, c = 12.743 Å, α = 89.06 °, β = 89.18 °, γ = 89.78 °
Na: neighbours 3 to 5 O at 2.23–2.71 Å
Al: neighbours 4 O at 1.67–1.80 Å
Si: neighbours 4 O at 1.57–1.66 Å
Ag: neighbours 3 to 4 O at 2.19–2.71 Å
O: neighbours 0 to 2 Si at 1.57–1.66 Å, 0 to 2 Ag at 2.19–2.71 Å, 0 to 3 Na at 2.23–2.71 Å, 0 to 2 Al at 1.67–1.80 Å
Volume 1784.1 Å³ per formula unit, formation energy -5419 kcal/mol

SrB12O7
Space group R3 (No. 146), 60 atoms in the conventional cell
Cell: a = 8.058 Å, c = 8.960 Å
Sr ×3 at 0.6667 0.3333 0.2926; neighbours 10 O at 2.53–3.29 Å
B ×9 at 0.6436 0.4790 0.6692; neighbours 2 O at 1.41–1.53 Å, 3 B at 1.83–1.88 Å
B ×9 at 0.8789 0.3540 0.8693; neighbours 1 O at 1.41 Å, 5 B at 1.71–1.86 Å
B ×9 at 0.4424 0.3059 0.7878; neighbours 1 O at 1.45 Å, 5 B at 1.79–1.88 Å
B ×9 at 0.6744 0.2049 0.9792; neighbours 1 O at 1.44 Å, 5 B at 1.71–1.85 Å
O ×9 at 0.0102 0.7563 0.7677; neighbours 2 B at 1.44 Å, 2 Sr at 2.64–3.29 Å
O ×9 at 0.3054 0.9560 0.9167; neighbours 2 B at 1.41 Å, 1 Sr at 2.68 Å
O ×3 at 0.6667 0.3333 0.5750; neighbours 3 B at 1.53 Å, 1 Sr at 2.53 Å
Volume 168.0 Å³ per formula unit, formation energy -684 kcal/mol

ScCuGa
Space group C2/m (No. 12), 12 atoms in the conventional cell
Cell: a = 9.711 Å, b = 4.158 Å, c = 6.479 Å, β = 131.05 °
Sc ×4 at 0.0358 0.5000 0.7912; neighbours 6 Cu at 2.86–3.07 Å, 6 Ga at 2.90–3.01 Å, 6 Sc at 3.21–4.16 Å
Ga ×4 at 0.3318 0.5000 0.3797; neighbours 3 Cu at 2.41–2.66 Å, 1 Ga at 2.53 Å, 6 Sc at 2.90–3.01 Å
Cu ×4 at 0.1646 0.0000 0.2061; neighbours 3 Ga at 2.41–2.66 Å, 1 Cu at 2.48 Å, 6 Sc at 2.86–3.07 Å
Volume 49.3 Å³ per formula unit, formation energy -35 kcal/mol

AlInSe3
Space group P6_1 (No. 169), 30 atoms in the conventional cell
Cell: a = 6.946 Å, c = 18.640 Å
Al ×6 at 0.0160 0.6856 0.0248; neighbours 4 Se at 2.36–2.42 Å
In ×6 at 0.3312 0.3363 0.9965; neighbours 5 Se at 2.59–2.85 Å
Se ×6 at 0.0472 0.6806 0.5110; neighbours 1 Al at 2.37 Å, 2 In at 2.59–2.85 Å
Se ×6 at 0.9840 0.7043 0.1533; neighbours 2 Al at 2.40 Å, 1 In at 2.64 Å
Se ×6 at 0.3778 0.3557 0.1471; neighbours 1 Al at 2.36 Å, 2 In at 2.60–2.82 Å
Volume 129.8 Å³ per formula unit, formation energy -100 kcal/mol
Same arrangement of atoms: InGaS3, AlInS3, InGaSe3
'''

[Answer]
Space group C2/m (No. 12), 12 atoms in the conventional cell